public static class WebApiConfig
public static void Register(HttpConfiguration config)
name: "DefaultApi",
routeTemplate: "api/{controller}/{action}/{id}",
defaults: new { id = RouteParameter.Optional }
@ton.yeung is why
I have a route and a webapi config file, sorry grabbed the wrong one
@ton.yeung { "Message": "No HTTP resource was found that matches the request URI 'http://localhost:8085/MobileApproverAPI/api/Utility/AuthenticateUser'.", "MessageDetail": "No action was found on the controller 'Utility' that matches the request." }
is what postman returns
no, but I was hoping to execute this post from the controller
I have WPF Application called Designer, where MainWindow (derived from Window) and GraphControl (derived from UserControl) classes are placed in Designer Assembly (which is set as startup project). Application uses a few other assemblies, amongst them GraphModel assembly, which contains view mode...
@ton.yeung [stupid is as stupid does]( It means that an intelligent person who does stupid things is still stupid. You are what you do.
Another variation is "beauty is as beauty does" or "ugly is as ugly does".
Can anyone help me out with a mobile and desktop site and a bit of cookie detection to persist between one or the other? I am just confused about the order in which web.config fires vs. global.asax and such.
@ton.yeung Well, I was very detailed and provided extremely descriptive examples. With desired functionality and implementation; they chose the lateral and then copied incorrect code everywhere. So it makes the project spaghetti quickly.
+++
Conformers, calculated (gas phase, atoms numbered as in the SMILES, hydrogens last, from a machine-learned potential, ±0.4 kJ/mol)

Cc1ccc(C/N=C/S)cc1

{"conformer": "1", "shape": "C4-C5-C6-N7 -50°; C5-C6-N7-C8 -121°; N7-C8-S9-H20 0°", "energy_above_the_lowest_kj_per_mol": 0.00}
{"conformer": "2", "shape": "C4-C5-C6-N7 137°; C5-C6-N7-C8 -122°; N7-C8-S9-H20 -1°", "energy_above_the_lowest_kj_per_mol": 0.30}
{"conformer": "3", "shape": "C4-C5-C6-N7 129°; C5-C6-N7-C8 -120°; N7-C8-S9-H20 179°", "energy_above_the_lowest_kj_per_mol": 3.46}
{"conformer": "4", "shape": "C4-C5-C6-N7 143°; C5-C6-N7-C8 180°; N7-C8-S9-H20 -1°", "energy_above_the_lowest_kj_per_mol": 8.02}

O=C(Cc1ccccc1)[C@H]1CS[C@]23CCC[C@H]2COC[C@H]3C1

{"conformer": "1", "shape": "O1-C2-C3-C4 -109°; C2-C3-C4-C5 -117°; O1-C2-C10-C11 -86°; C2 on C10 equatorial; C14 on C13 axial; C17 on C13 equatorial; C20 on C21 equatorial; S12 on C13 equatorial; C14 on C13 axial; C16 on C17 equatorial; C22 on C21 equatorial", "energy_above_the_lowest_kj_per_mol": 0.00}
{"conformer": "2", "shape": "O1-C2-C3-C4 129°; C2-C3-C4-C5 -65°; O1-C2-C10-C11 -10°; C2 on C10 equatorial; C14 on C13 axial; C17 on C13 equatorial; C20 on C21 equatorial; S12 on C13 equatorial; C14 on C13 axial; C16 on C17 equatorial; C22 on C21 equatorial", "energy_above_the_lowest_kj_per_mol": 1.00}
{"conformer": "3", "shape": "O1-C2-C3-C4 -85°; C2-C3-C4-C5 -131°; O1-C2-C10-C11 -9°; C2 on C10 equatorial; C14 on C13 axial; C17 on C13 equatorial; C20 on C21 equatorial; S12 on C13 equatorial; C14 on C13 axial; C16 on C17 equatorial; C22 on C21 equatorial", "energy_above_the_lowest_kj_per_mol": 1.74}
{"conformer": "4", "shape": "O1-C2-C3-C4 83°; C2-C3-C4-C5 -48°; O1-C2-C10-C11 -114°; C2 on C10 equatorial; C14 on C13 axial; C17 on C13 equatorial; C20 on C21 equatorial; S12 on C13 equatorial; C14 on C13 axial; C16 on C17 equatorial; C22 on C21 equatorial", "energy_above_the_lowest_kj_per_mol": 2.64}
{"conformer": "5", "shape": "O1-C2-C3-C4 0°; C2-C3-C4-C5 -67°; O1-C2-C10-C11 -39°; C2 on C10 equatorial; C14 on C13 axial; C17 on C13 equatorial; C20 on C21 equatorial; S12 on C13 equatorial; C14 on C13 axial; C16 on C17 equatorial; C22 on C21 equatorial", "energy_above_the_lowest_kj_per_mol": 6.41}

-----

Computed electron affinities of radicals (gas phase, 298.15 K, machine-learned potential, ±1.9 kJ/mol):

radical,anion,electron affinity (kJ/mol)
[C]#CCC(CCl)N=O,[C-]#CCC(CCl)N=O,336
O=C([S])CC(=O)CCl,O=C([S-])CC(=O)CCl,329
O=C(S)[CH]C(=O)CCl,O=C(S)[CH-]C(=O)CCl,329
O=C(S)CC(=O)[CH]Cl,O=C(S)CC(=O)[CH-]Cl,245
[O]NCc1ccccn1,[O-]NCc1ccccn1,78
O[N]Cc1ccccn1,O[N-]Cc1ccccn1,58
[O]C(=O)N1CC1Cl,O=C([O-])N1CC1Cl,384
[O]CC(Cl)CO,[O-]CC(Cl)CO,286
[O-][O+]=C[C](F)F,[O-][O+]=C[C-](F)F,188

-----

# Conformers of C#CC/C=C/C=C\C=C/CO (computed, isolated molecules, atoms numbered as in the SMILES, hydrogens last, machine-learned potential, ±0.4 kJ/mol)

conformer  shape                                                                                            energy above the lowest (kJ/mol)
1          C2-C3-C4-C5 -122°; C4-C5-C6-C7 -179°; C6-C7-C8-C9 180°; C8-C9-C10-O11 -119°; C9-C10-O11-H23 55°  0.00
2          C2-C3-C4-C5 123°; C4-C5-C6-C7 180°; C6-C7-C8-C9 -179°; C8-C9-C10-O11 -119°; C9-C10-O11-H23 54°   0.03
3          C2-C3-C4-C5 0°; C4-C5-C6-C7 180°; C6-C7-C8-C9 178°; C8-C9-C10-O11 62°; C9-C10-O11-H23 45°        0.66
4          C2-C3-C4-C5 -127°; C4-C5-C6-C7 178°; C6-C7-C8-C9 179°; C8-C9-C10-O11 60°; C9-C10-O11-H23 45°     4.16
+++
Pizza Store: 1 slice 1$. Full pizza 15$ (pizza is 8 slices) Ryan: Can I get 8 slices please? everyone behind ryan wanting to get 1 slice for lunch: #@%#@%@#%#@%
Unrelated to the text above, simulation data:
## Proton affinities of CC(C)n1cnnn1 (calculated, isolated molecules, 298.15 K, machine-learned potential, ±0.02 eV)

ion formed: atom; proton affinity (eV)
CC(C)n1c[nH+]nn1: N; 9.208
CC(C)n1cn[nH+]n1: N; 9.173
CC(C)n1cnn[nH+]1: N; 8.529
The text goes on here.
whenever you make a change to the web.config, IIS starts up a new process for yoru web app, processes all new requests on that process, and then shuts down the previous one once all messages are complete
just to keep the user on the 'desktop' version of the site or not.... lets say they have clicked the 'view full site' on their mobile. currently i have a rewrite rule in the web.config which bounces the user to mobile based on the user_agent.
I do not set cookies in global.asax I don't set them on a roof I don't set them with a boot I don't set them here or there I WILL NEVER SET THEM ANYWHERE (that's called global.asax)
noob: I could do [x] old sage (represented by @RyanTernier): NO NO NO WRONG RANTY RANTY RAGE noob: ok, how should I do it instead? old sage: .... *crickets*
charlie... no - i have the redirect based on user_agent rule working perfectly. the issue occurs when the user would click the 'view fullsite' link on their mobile..... it just boiunces them right back to the mobile.
so i try to just pass a qs var and then have the desktop site create a cookie based on that - where IF it exists the redirect BACK to mobile never happens
@CharlieBrown okI'll try that, I'll monkey around with the mvcsitemap and see if I can make it work. Thanks for your help everyone! .... and i appreciate the levity along the way.
Do you remember the Turbo Button? I actually thought of it is the "be slow button" because we always kept it on Turbo. Why wouldn't you want a fast computer all the time? The Turbo Button was actually an "underclock" button. When it was off, you were setting your 286 or 386 to XT speeds so older DOS games would work at their designed speed. Power Management, both software and hardware, seems …
The article is interrupted here by a data listing:
<<<
Binding of pairs of molecules, computed (isolated molecules, best geometry found, against the relaxed molecules far apart, ±0.1 kcal/mol)

pair: energy gained on contact (kcal/mol); closest contact
NC(=O)[C@@H](O)S with c1cc[nH]c1: 8.3; O···H 2.10 Å

* * *

# Computed conformers (isolated molecules, atoms numbered as in the SMILES, hydrogens last, machine-learned potential, ±0.1 kcal/mol)

## O=C(Nc1cn[nH]n1)[C@@H]1C[C@H]2CCCC[C@H]21

| conformer | shape | ΔE (kcal/mol) |
| --- | --- | --- |
| 1 | O1-C2-N3-C4 2°; C2-N3-C4-C5 -2°; O1-C2-C9-C10 15° | 0.00 |
| 2 | O1-C2-N3-C4 3°; C2-N3-C4-C5 -3°; O1-C2-C9-C10 10° | 0.02 |
| 3 | O1-C2-N3-C4 -2°; C2-N3-C4-C5 2°; O1-C2-C9-C10 82° | 0.26 |
| 4 | O1-C2-N3-C4 -1°; C2-N3-C4-C5 1°; O1-C2-C9-C10 177° | 1.60 |
| 5 | O1-C2-N3-C4 0°; C2-N3-C4-C5 -1°; O1-C2-C9-C10 35° | 1.69 |

## O=C(Nc1cn[nH]n1)[C@@H]1C[N@]1COc1ccc2nnsc2c1

| conformer | shape | ΔE (kcal/mol) |
| --- | --- | --- |
| 1 | O1-C2-N3-C4 -7°; C2-N3-C4-C5 10°; O1-C2-C9-C10 136°; C10-N11-C12-O13 -24°; N11-C12-O13-C14 -161° | 0.00 |
| 2 | O1-C2-N3-C4 -2°; C2-N3-C4-C5 2°; O1-C2-C9-C10 31°; C10-N11-C12-O13 131°; N11-C12-O13-C14 -74° | 0.48 |
| 3 | O1-C2-N3-C4 -2°; C2-N3-C4-C5 1°; O1-C2-C9-C10 27°; C10-N11-C12-O13 105°; N11-C12-O13-C14 -180° | 0.67 |
| 4 | O1-C2-N3-C4 -6°; C2-N3-C4-C5 4°; O1-C2-C9-C10 139°; C10-N11-C12-O13 -24°; N11-C12-O13-C14 91° | 1.25 |
| 5 | O1-C2-N3-C4 1°; C2-N3-C4-C5 -1°; O1-C2-C9-C10 131°; C10-N11-C12-O13 85°; N11-C12-O13-C14 78° | 2.88 |

* * *

Computed bond strengths (isolated molecules, 298.15 K, ±2 kJ/mol)

C[Si](C)(C)c1n[nH]c2c(C(=CN)CCO)c(S(N)(=O)=O)ccc12

bond,radicals formed,bond dissociation enthalpy (kJ/mol)
C-C,[CH2]C(=CN)c1c(S(N)(=O)=O)ccc2c([Si](C)(C)C)n[nH]c12 + [CH2]O,307.9
N-S,C[Si](C)(C)c1n[nH]c2c(C(=CN)CCO)c([S](=O)=O)ccc12 + [NH2],322.7
C-S,C[Si](C)(C)c1n[nH]c2c(C(=CN)CCO)[c]ccc12 + N[S](=O)=O,363.3
C-H,C[Si](C)(C)c1n[nH]c2c(C([CH]CO)=CN)c(S(N)(=O)=O)ccc12 + [H],363.9
N-H,C[Si](C)(C)c1n[nH]c2c(C(=C[NH])CCO)c(S(N)(=O)=O)ccc12 + [H],369.1
C-Si,[CH3] + C[Si](C)c1n[nH]c2c(C(=CN)CCO)c(S(N)(=O)=O)ccc12,387.4
C-H,C[Si](C)(C)c1n[nH]c2c(C(=CN)C[CH]O)c(S(N)(=O)=O)ccc12 + [H],403.0
C-C,C[Si](C)(C)c1n[nH]c2c([C]=CN)c(S(N)(=O)=O)ccc12 + [CH2]CO,403.2
C-O,[CH2]CC(=CN)c1c(S(N)(=O)=O)ccc2c([Si](C)(C)C)n[nH]c12 + [OH],412.6
N-H,C[Si](C)(C)C1=N[N]c2c1ccc(S(N)(=O)=O)c2C(=CN)CCO + [H],421.4
C-H,[CH2][Si](C)(C)c1n[nH]c2c(C(=CN)CCO)c(S(N)(=O)=O)ccc12 + [H],422.2
C-N,[CH]=C(CCO)c1c(S(N)(=O)=O)ccc2c([Si](C)(C)C)n[nH]c12 + [NH2],439.7
C-H,C[Si](C)(C)c1n[nH]c2c(C(=[C]N)CCO)c(S(N)(=O)=O)ccc12 + [H],442.0
O-H,C[Si](C)(C)c1n[nH]c2c(C(=CN)CC[O])c(S(N)(=O)=O)ccc12 + [H],444.2
N-H,C[Si](C)(C)c1n[nH]c2c(C(=CN)CCO)c(S([NH])(=O)=O)ccc12 + [H],448.8
C-Si,C[Si](C)C + NC=C(CCO)c1c(S(N)(=O)=O)ccc2[c]n[nH]c12,460.4
C-H,C[Si](C)(C)c1n[nH]c2c(C(=CN)CCO)c(S(N)(=O)=O)c[c]c12 + [H],473.1
C-H,C[Si](C)(C)c1n[nH]c2c(C(=CN)CCO)c(S(N)(=O)=O)[c]cc12 + [H],473.9
C-C,C[Si](C)(C)c1n[nH]c2[c]c(S(N)(=O)=O)ccc12 + NC=[C]CCO,512.8

C=CC(=O)OCc1ccccc1

bond,radicals formed,bond dissociation enthalpy (kJ/mol)
C-O,C=CC([O])=O + [CH2]c1ccccc1,321.7
C-H,C=CC(=O)O[CH]c1ccccc1 + [H],362.2
C-O,C=C[C]=O + [O]Cc1ccccc1,417.1
C-C,[CH2]OC(=O)C=C + [c]1ccccc1,424.2
C-C,[CH]=C + O=[C]OCc1ccccc1,437.2
C-H,C=[C]C(=O)OCc1ccccc1 + [H],469.9
C-H,[CH]=CC(=O)OCc1ccccc1 + [H],469.9
C-H,C=CC(=O)OCc1c[c]ccc1 + [H],471.5
C-H,C=CC(=O)OCc1[c]cccc1 + [H],471.8
C-H,C=CC(=O)OCc1cc[c]cc1 + [H],471.8

COCC(Cl)CO

bond,radicals formed,bond dissociation enthalpy (kJ/mol)
>>>
It depends on what kind of GUI you'd use, but it would be something like this:
void Button1Event(//blah
var stuffToSearch = ...
var startsWithA = stuffToSearch.Where( x => x.StartsWith("a")); // assuming you just have a list of strings